[Given]
/*
Conformers of CC(C)c1cccc(/C=C/CBr)c1 (computed, isolated molecules, atoms numbered as in the SMILES, hydrogens last, ±0.4 kJ/mol)

conformer: shape | ΔE (kJ/mol)
- 1: C1-C2-C4-C5 115°; C7-C8-C9-C10 3°; C9-C10-C11-Br12 114° | 0.00
- 2: C1-C2-C4-C5 110°; C7-C8-C9-C10 163°; C9-C10-C11-Br12 -114° | 0.13
- 3: C1-C2-C4-C5 62°; C7-C8-C9-C10 13°; C9-C10-C11-Br12 114° | 0.15
- 4: C1-C2-C4-C5 62°; C7-C8-C9-C10 -1°; C9-C10-C11-Br12 115° | 0.17
- 5: C1-C2-C4-C5 111°; C7-C8-C9-C10 171°; C9-C10-C11-Br12 114° | 0.33
*/

[Exercise]
Starting at the line with "C7-C8-C9-C10 13°;", write out the rest of the lines above.

[Solution]
- 3: C1-C2-C4-C5 62°; C7-C8-C9-C10 13°; C9-C10-C11-Br12 114° | 0.15
- 4: C1-C2-C4-C5 62°; C7-C8-C9-C10 -1°; C9-C10-C11-Br12 115° | 0.17
- 5: C1-C2-C4-C5 111°; C7-C8-C9-C10 171°; C9-C10-C11-Br12 114° | 0.33

Taming Your Toddler
Story by Aniela Whah-Wills
You are living in a land where you can understand the language, but you can’t speak it properly. Whether it’s trying to tell someone you need to use the restroom or asking for a glass of water, you’re having trouble getting your point across. It’s frustrating. It’s the life of a toddler.
It’s no wonder toddlers get such a bad rap. Behavioral outbursts are par for the course, partly because of their inability to communicate. The experts we talked to have given us some ideas on how to help.
Tackling the Temper
They call it the “Terrible Twos” but temper tantrums usually run rampant between 18 months and 4 ½ years. “It’s their only form of control and expression,” notes Julia Jackson, director of Family Services at Thread, Alaska. It’s a way for the child to test boundaries and limits. She says the best way to handle a temper tantrum – assuming it’s happening in a safe environment – is to ignore it. Dr. Jeff Brand of LaTouche Pediatrics agrees. “They can’t tell you what they want; they have to show you. Once they are in a full-blown screaming fit, you really can’t do anything about it. Just let it pass.” Eric Unruh, a licensed clinical social worker in Eagle River, says parents should talk to their toddler about what they are feeling and how best to deal with it. If the tantrum continues, don’t give in. “You will only reinforce the behavior to happen again,” he says. “The toddler will think, ‘Wow, that worked well.’ ”
Aggressive Behaviors: Biting, Hitting and Kicking – Oh My!
Aggressive behaviors are a normal part of growing up. “This frustration is usually related to the toddler not getting what they want,” says Unruh. Whether it’s biting, hitting or kicking, the experts agree that you have to be firm, tell them they can’t bite and pull them away from the activity. Dr. Brand reminds parents: “You can’t be wishy washy. You’ve got to let them know you mean business.” Jackson takes that a step further: “When you have to say no, you also have to say yes. ‘No, don’t bite on skin, but yes, bite on this.’ ” She suggests putting a rag in the freezer for young children to chew on, as biting can often be a sensory issue, or a need to release anxiety orally.
Quieting the Screaming Banshee
To stop another toddler behavior, whining and screaming, Unruh says parents should “verbally validate” what the child is feeling. “For example, if he is yelling that somebody took his toy, you can intervene first by saying: ‘You must be angry she took your toy.’ ” He says that once they can tell you their emotions, they can handle frustration more appropriately.
Jackson suggests a behavior chart with a frown face for whining and a smiley face for positive behaviors. She also says picture books with different facial expressions can help toddlers understand the difference between emotions.
The Time Out
When toddlers aren’t ready to listen, it’s time for a time out. The standard is one minute per year, not to exceed two minutes for a toddler. Unruh and Dr. Brand agree that once the child gets the point, let them out, even if that means they’ve only been in time out for 10 seconds. Unruh says first warn the toddler, then if they don’t stop, give the time out. He says the exception is “a severe behavior, like hitting. A time out should be given right away without the warning.”
If the child becomes destructive or hurts themselves, an option to time out is “time in,” says Jackson. Some children may need to sit right beside their parent until they can calm down and regain self-control.
After the time out, welcome your child back to the activity or group and drop the subject. If your child needs several time outs in a row, think about changing the activity.
Bedtime Battles: The Long Goodnight
Getting a toddler off to bed can be a monumental feat. Routine is often the best solution: Bath, book and bed. Toddlers need to learn to self-sooth, says Jackson. “Every time they come out, use soft tones, limit conversations and lead them back to bed.” She says parents should think of that time as an investment. Ultimately, it will become habit. Unruh says an hour before bed, begin quieting down and reducing light – an important thing to remember in the land of the midnight sun. He says a reward system works well. “Each time the toddler stays in bed, give a reward like a token or ticket that can be used for prizes or privileges. If the toddler comes out of bed, you can use a three strikes rule where the toddler would lose a privilege the next day if they come out of bed.”
Singing Their Praises and Sticking With It
Adjusting your toddler’s attitude may be as simple as adjusting your own. Catch your child doing something right, and praise them for it. The experts advise: Be consistent, follow through and set limits. Regardless of the method, parents need to teach their toddler the reasons for discipline. And remember, this is “just a phase,” and will fade as your toddler’s vocabulary improves.